Overkill is a feature that reduces the hits done in close combat if one side is vastly outnumbered. The idea behind it is that 100 men can't beat a single victim up more effective than 10 men could. Due to simple physics and crowding, you can only deal so many hits on a small group of enemies. More importantly: The more attackers crowd around, the less effective they will be (stepping on each others toes, being in each others way).
All is not bright for the defenders, though. A unit that was "overkilled", so to speak, will suffer a permanent (well, for the remainder of the battle) increased chance to flee in panic. So even if they survive the close combat, for example, by more reinforcements from the own side joining the following round, they will be less effective.
How to Fight with Overkill
To be most effective, you need to take overkill into account when setting up a battle. Before the introduction of overkill, the most effective tactic was to hit the enemy with as much power as possible, in one large blob of units. That is no longer true. Remember that the more overkill you do, the higher the reduction of hits caused will be. So too much overkill is bad. Your target should be to just reach overkill. By doing so, you will inflict the panic penalty on the enemy units, while wasting only a few hits.
So one approach that will work well is to attack in waves. Instead of one large blob of units, have them set up in waves just large enough to reach overkill. That means your frontline needs to be the strongest, and the lines after it should be just strong enough to replace the casualties. Of course, if you are overkilling your enemies you almost never lose anyway.
Cavalry also work differently now. Earlier, it was best to have them hit together with everyone else. But due to their charge bonus, cavalry forces reach overkill easier than anyone else. So now one method to employ would be to have the cavalry hit one turn earlier then the main force, hoping for overkill which will soften up the enemy and incur a panic penalty (or even cause them to flee outright). Then the main force joins the close combat, saving the cavalry (who don't have a charge bonus anymore) and again ensuring that overkill is reached.
Attacking Fortifications
When you attack a fortified city or stronghold, overkill is your friend. The higher your overkill factor, the lower your chances of being thrown back. So if you want to take the place, sacrificing a bunch of soldiers but getting across the walls is the way to go. Attack en masse and overwhelm the defenses. You will score only a few hits, but you will be inside and can take the castle without having to mess with the strong outer wall. Of course, if you have enough siege engines, and don't want to lose too many troops, then you might want to fight as outlined above instead.
Fighting Superior Enemies
All the above applies when you have the superior force. If you face an enemy who is stronger, you will want to use overkill to your advantage in a different way, essentially by forcing them to do all the things which you would try to avoid if you were in their place. Once again, staggering your forces, ideally having one small unit in each combat line, is the way to go. It will ensure maximum overkill and the largest number of wasted hits. Mixed Infantry or even Archers are very good overkill "victims", as they can shoot arrows at the enemy 2nd and 3rd rows while the close combat takes place in front of them, and then shoot at the charging units just before being forced into close combat themselves. That way, an MI or Archer unit should be able to cause twice the casualties it takes.
What you will want to do as the outnumbered party is to cause maximum damage to the enemy. That means lasting as long as possible. Each combat round means equipment and morale damage for your enemies.

**To do**
Starting at the line with "C/N=C\c1ccco1:", write out the rest of the lines below.

**Input**
/*
Conformers (calculated, isolated molecules, atoms numbered as in the SMILES, hydrogens last, from a machine-learned potential, ±0.4 kJ/mol):

O=[N+]([O-])C/C=C\CF:

conformer: shape | ΔE (kJ/mol)
1: O1-N2-C4-C5 -107°; N2-C4-C5-C6 -83°; C5-C6-C7-F8 -138° | 0.00
2: O1-N2-C4-C5 -122°; N2-C4-C5-C6 134°; C5-C6-C7-F8 9° | 3.39

CC(=O)N[C@H]1C[C@H](Oc2cnccn2)[C@@H](P(C)C)[C@H](S(C)(=O)=O)C1:

1: C1-C2-N4-C5 176°; C2-N4-C5-C6 157°; C6-C7-O8-C9 161°; C7-O8-C9-C10 177°; C7-C15-P16-C17 -69°; N4 on C5 equatorial; O8 on C7 axial; P16 on C15 axial; S20 on C19 axial | 0.00
2: C1-C2-N4-C5 -179°; C2-N4-C5-C6 74°; C6-C7-O8-C9 168°; C7-O8-C9-C10 172°; C7-C15-P16-C17 -57°; N4 on C5 equatorial; O8 on C7 axial; P16 on C15 axial; S20 on C19 axial | 14.26
3: C1-C2-N4-C5 -176°; C2-N4-C5-C6 78°; C6-C7-O8-C9 75°; C7-O8-C9-C10 -173°; C7-C15-P16-C17 -59°; N4 on C5 equatorial; O8 on C7 axial; P16 on C15 axial; S20 on C19 axial | 15.22
4: C1-C2-N4-C5 179°; C2-N4-C5-C6 -63°; C6-C7-O8-C9 84°; C7-O8-C9-C10 179°; C7-C15-P16-C17 63° | 16.29
5: C1-C2-N4-C5 -176°; C2-N4-C5-C6 81°; C6-C7-O8-C9 165°; C7-O8-C9-C10 -11°; C7-C15-P16-C17 -67°; N4 on C5 equatorial; O8 on C7 axial; P16 on C15 axial; S20 on C19 axial | 22.66

CC(=O)N[C@H]1C[C@H](S(C)(=O)=O)[C@H](P(C)C)[C@@H](Oc2cnccn2)C1:

1: C1-C2-N4-C5 -178°; C2-N4-C5-C6 79°; C6-C7-S8-C9 -46°; C7-C12-P13-C14 103°; C12-C16-O17-C18 -78°; N4 on C5 axial; S8 on C7 equatorial; P13 on C12 axial; O17 on C16 axial | 0.00
2: C1-C2-N4-C5 177°; C2-N4-C5-C6 74°; C6-C7-S8-C9 41°; C7-C12-P13-C14 148°; C12-C16-O17-C18 -155°; N4 on C5 equatorial; S8 on C7 axial; P13 on C12 equatorial; O17 on C16 equatorial | 5.74
3: C1-C2-N4-C5 177°; C2-N4-C5-C6 -60°; C6-C7-S8-C9 154°; C7-C12-P13-C14 160°; C12-C16-O17-C18 72°; N4 on C5 equatorial; S8 on C7 axial; P13 on C12 equatorial; O17 on C16 equatorial | 25.90
4: C1-C2-N4-C5 174°; C2-N4-C5-C6 158°; C6-C7-S8-C9 56°; C7-C12-P13-C14 -106°; C12-C16-O17-C18 -156°; N4 on C5 equatorial; S8 on C7 axial; P13 on C12 equatorial; O17 on C16 equatorial | 35.28


Computed conformers (isolated molecules, atoms numbered as in the SMILES, hydrogens last, from a machine-learned potential, ±0.4 kJ/mol)

CC(C)(C)C(=N)Cc1ccc(Cl)cc1:

conformer  shape                                                energy above the lowest (kJ/mol)
1          C1-C2-C5-N6 14°; C2-C5-C7-C8 -168°; C5-C7-C8-C9 80°  0.00
2          C1-C2-C5-N6 10°; C2-C5-C7-C8 93°; C5-C7-C8-C9 -130°  2.02
3          C1-C2-C5-N6 -145°; C2-C5-C7-C8 72°; C5-C7-C8-C9 58°  4.69

C/N=C/c1ccco1:

conformer  shape             energy above the lowest (kJ/mol)
1          N2-C3-C4-C5 0°    0.00
2          N2-C3-C4-C5 180°  3.32

C/N=C\c1ccco1:

conformer  shape              energy above the lowest (kJ/mol)
1          N2-C3-C4-C5 0°     0.00
2          N2-C3-C4-C5 -180°  3.50
*/

**Result**
C/N=C\c1ccco1:

conformer  shape              energy above the lowest (kJ/mol)
1          N2-C3-C4-C5 0°     0.00
2          N2-C3-C4-C5 -180°  3.50